Managing the change process: why the digital transformation demands a clear attitude

In the era of digitalization, transformation should be a constant in the working culture of a company. Anyone who fails to recognize the latest trend will be left behind. To lead the way and keep their company on track, managers need one thing in particular: a clear attitude!

The motto of DMEXCO 2019 was “Trust in you”. In 2020, it will be “Attitude matters!”
© Koelnmesse GmbH / Alita Holzhauer

Mastering the change process: a challenge for any company

<<<
## Crystal structures (computed, machine-learned potential, ±5 kJ/mol per atom)

### KBiCPO7
Space group P2_1 (No. 4), 22 atoms in the conventional cell
Cell: a = 4.600 Å, b = 7.020 Å, c = 10.345 Å, β = 90.65 °
K ×2 at 0.6751 0.2409 0.3168; neighbours 9 O at 2.68–3.47 Å
Bi ×2 at 0.2703 0.7140 0.1530; neighbours 6 O at 2.13–2.80 Å
P ×2 at 0.1936 0.2167 0.0717; neighbours 4 O at 1.52–1.55 Å
C ×2 at 0.7090 0.7355 0.4219; neighbours 3 O at 1.25–1.28 Å
O ×2 at 0.1278 0.2038 0.4802; neighbours 1 C at 1.27 Å, 2 K at 2.68–3.06 Å
O ×2 at 0.6963 0.6337 0.3228; neighbours 1 C at 1.25 Å, 1 Bi at 2.68 Å, 1 K at 2.76 Å
O ×2 at 0.5590 0.8863 0.4390; neighbours 1 C at 1.28 Å, 2 K at 2.84–2.94 Å
O ×2 at 0.2807 0.3933 0.1483; neighbours 1 P at 1.52 Å, 1 Bi at 2.25 Å, 2 K at 2.72–3.47 Å
O ×2 at 0.2892 0.0434 0.1488; neighbours 1 P at 1.52 Å, 1 Bi at 2.31 Å, 1 K at 2.83 Å
O ×2 at 0.6901 0.7189 0.0688; neighbours 1 P at 1.55 Å, 2 Bi at 2.13–2.80 Å
O ×2 at 0.8595 0.2147 0.0486; neighbours 1 P at 1.55 Å, 1 Bi at 2.16 Å, 1 K at 2.92 Å
Volume 167.0 Å³ per formula unit, formation energy -1909 kJ/mol

---

### Li3BiSiCO7
Space group P-1 (No. 2), 26 atoms in the conventional cell
Cell: a = 4.770 Å, b = 7.183 Å, c = 9.138 Å, α = 94.65 °, β = 104.96 °, γ = 91.90 °
Li ×2 at 0.1492 0.8892 0.1015; neighbours 4 O at 1.89–1.98 Å
Li ×2 at 0.7108 0.9291 0.3045; neighbours 4 O at 1.96–2.02 Å
Li ×2 at 0.6678 0.5736 0.2377; neighbours 4 O at 1.88–2.15 Å
Si ×2 at 0.2482 0.7583 0.4152; neighbours 4 O at 1.61–1.65 Å
Bi ×2 at 0.1452 0.2618 0.3320; neighbours 6 O at 2.15–2.85 Å
C ×2 at 0.4380 0.2346 0.0198; neighbours 3 O at 1.27–1.30 Å
O ×2 at 0.5167 0.7767 0.1148; neighbours 1 C at 1.30 Å, 3 Li at 1.93–1.96 Å
O ×2 at 0.2193 0.1411 0.0404; neighbours 1 C at 1.28 Å, 2 Li at 1.89–1.98 Å, 1 Bi at 2.85 Å
O ×2 at 0.6105 0.3352 0.1290; neighbours 1 C at 1.27 Å, 1 Li at 1.88 Å, 1 Bi at 2.83 Å
O ×2 at 0.1293 0.9212 0.3076; neighbours 1 Si at 1.61 Å, 2 Li at 1.91–1.99 Å, 1 Bi at 2.44 Å
O ×2 at 0.0691 0.5627 0.3453; neighbours 1 Si at 1.61 Å, 1 Li at 1.92 Å, 1 Bi at 2.20 Å
O ×2 at 0.5978 0.7370 0.4312; neighbours 1 Si at 1.65 Å, 2 Li at 2.02–2.15 Å, 1 Bi at 2.19 Å
O ×2 at 0.7735 0.1863 0.4102; neighbours 1 Si at 1.64 Å, 1 Li at 1.99 Å, 1 Bi at 2.15 Å
Volume 150.5 Å³ per formula unit, formation energy -2744 kJ/mol

---

### Mg14BiCO16
Space group Pm (No. 6), 32 atoms in the conventional cell
Cell: a = 8.868 Å, b = 4.170 Å, c = 8.901 Å, β = 90.08 °
Mg ×1 at 0.4976 0.5000 0.9903; neighbours 6 O at 2.03–2.12 Å
Mg ×1 at 0.0089 0.5000 0.5031; neighbours 6 O at 2.04–2.11 Å
Mg ×1 at 0.2679 0.0000 0.9871; neighbours 5 O at 2.04–2.31 Å
Mg ×1 at 0.7238 0.0000 0.9810; neighbours 5 O at 1.99–2.09 Å
Mg ×1 at 0.2457 0.0000 0.5081; neighbours 6 O at 2.04–2.33 Å
Mg ×1 at 0.7747 0.0000 0.5057; neighbours 5 O at 2.08–2.18 Å
Mg ×1 at 0.0111 0.0000 0.7325; neighbours 5 O at 2.05–2.29 Å
Mg ×1 at 0.4938 0.0000 0.7543; neighbours 6 O at 2.03–2.31 Å
Mg ×1 at 0.0183 0.0000 0.2778; neighbours 5 O at 1.99–2.09 Å
Mg ×1 at 0.4945 0.0000 0.2237; neighbours 5 O at 2.08–2.17 Å
Mg ×1 at 0.2389 0.5000 0.7607; neighbours 6 O at 2.06–2.31 Å
Mg ×1 at 0.7746 0.5000 0.7604; neighbours 6 O at 2.09–2.44 Å
Mg ×1 at 0.2391 0.5000 0.2232; neighbours 6 O at 2.08–2.49 Å
Mg ×1 at 0.7724 0.5000 0.2269; neighbours 5 O at 2.09–2.57 Å
Bi ×1 at 0.5112 0.5000 0.4878; neighbours 6 O at 2.14–2.37 Å
C ×1 at 0.0246 0.0000 0.9752; neighbours 1 O at 1.21 Å
O ×1 at 0.0081 0.5000 0.7319; neighbours 5 Mg at 2.04–2.09 Å
>>>
The page goes on here.

Change processes increasingly necessitate restructuring measures, which have to be implemented in ever shorter timeframes. However, establishing new structures, strategies, systems, processes, and workflows as part of change management always involves a great deal of effort from everyone involved, whether it is the leaders of the change process or those who are affected by it, namely the stakeholders.

In general, people are skeptical of changes and tend to reject them because they convey a sense of uncertainty with regard to the future. Even a change that is later perceived as sensible and positive once the change process has been completed will be perceived as a potential threat and risk during the change process.

For this reason, managers responsible for implementing the change process need to have an impressive skillset in order to execute the process quickly, comprehensively, and in a way that encourages stakeholders to cooperate as well as accept and support the transformation. Such skills include:

  • Conflict management
  • Project management
  • Coaching
  • Communication techniques

This list lacks one important trait that is not only essential for managers in charge of a change process, but in our opinion, actually plays a key role: a clear attitude – that’s what matters. But what does this mean exactly in relation to the change process and how does the right attitude have a significant influence on the overall success of the change process?

A clear attitude provides stability during the change process

On the journey of change, it is not only important to take the stakeholders along with you, but you also need to keep your own goals in mind in such a VUCA setting. Applying agile methods, such as Scrum, or transforming your entire organization according to the design thinking approach are effective ways of

  • counteracting the volatility, uncertainty, complexity, and ambiguity (VUCA) of the digital transformation, and
  • bringing the whole staff on board and establishing a culture of change.

This alone is not enough, though.

In a culture of change and continuous adaptation to new situations, which form the basis of agile methods, there will always be the risk that clear guidance, i.e. aligning all actions with one specific goal, will get lost along the way.

If you constantly adapt your actions to external conditions, you run the risk of just blowing with the wind and following an arbitrary approach. Every change process needs a clearly defined perspective, a point of focus, a goal worth striving for together.

It is management’s task to set this goal. It is the essence of your organization, its attitude put down on paper. American digital companies in particular also communicate this attitude as part of their mission, not only internally, but also externally in an assertive and highly public manner as an integral part of their brand.

Here are some of the most famous mission statements that encapsulate the attitude of these global corporations:

  • Apple (when headed by Steve Jobs): “To make a contribution to the world by making tools for the mind that advance humankind.”
  • Microsoft: “To empower every person and every organization on the planet to achieve more.”
  • Facebook: “Give people the power to build community and bring the world closer together.”
  • Google: “To organize the world’s information and make it universally accessible and useful.”
  • Amazon: “To serve consumers through online and physical stores and focus on selection, price, and convenience.”

Practice what you preach: attitude inspires

You can’t fake an attitude. It reflects the inner values that influence how you think and act. If you have doubts yourself about a plan to change something, even the strongest arguments won’t be enough to convince the stakeholders and make them enthusiastic about your project. If you don’t come across as credible to your employees, your integrity, and consequently your authority as a leader, will take a heavy blow.

A successful digital leader is someone who reaches predefined goals and makes his or her vision tangible to others so that they want to achieve those goals, too. However, the strategies and tactics used to accomplish this and overcome obstacles must remain flexible as part of the digital transformation. The vision must therefore be inspiring and motivating enough to make everyone involved willing to be a part of the journey.

Do my attitude and actions speak the same language during the change process?

For you to be seen as a leader during the change process, your attitude and actions need to correspond. But how do you know if this is the case? Well, you have to take a critical look at yourself and make yourself aware of your actions. Take the time to ask yourself the following questions regarding how the change process, your organization, and your personal attitude are linked:

  • How useful is the desired change in your personal opinion?
  • How will the planned change process benefit the future of your organization?
  • To what extent will the change process help achieve the corporate goals?
  • Is the aim of the change process in line with the motivation and attitude of your organization?
  • Do your actions today match what you asked of your employees a week ago?
  • Do you completely stand behind what you are communicating to your employees and would you want to implement all this in exactly the same form yourself?
  • How often do you qualify or withdraw statements you have previously made?
  • Does your communication give every employee a sense of appreciation?
  • How do you define credibility for yourself and how is it manifested in your daily actions?

It’s not the end of the world if you can’t give a clear answer to every one of these questions. They are mainly intended to encourage you to reflect on yourself. To be able to show a clear attitude to those around you, you first need to know how you stand on certain topics yourself.

Good leadership during a change process involves regularly reflecting on your own attitude, how your attitude is perceived by others, and how this all correlates with your actions. It is not only normal, but even desirable for there to be discrepancies. Only then will you be able to position yourself more clearly, convince others, and ultimately grow in your leadership role.

(a table of results from elsewhere)
~~~
Relaxed crystal structures (calculated, machine-learned potential, ±0.05 eV/atom)

### Gd2W2O9
Space group Cmc2_1 (No. 36), 104 atoms in the conventional cell
Cell: a = 15.314 Å, b = 11.691 Å, c = 7.165 Å
Gd ×8 at 0.3593 0.7305 0.4907; neighbours 9 O at 2.08–2.92 Å
Gd ×8 at 0.7724 0.4994 0.7484; neighbours 10 O at 2.21–3.15 Å
W ×4 at 0.5000 0.0465 0.0272; neighbours 5 O at 1.78–1.96 Å
W ×8 at 0.3765 0.7293 0.9964; neighbours 6 O at 1.81–2.06 Å
W ×4 at 0.5000 0.5032 0.7312; neighbours 6 O at 1.82–2.05 Å
O ×8 at 0.6489 0.8170 0.7956; neighbours 1 W at 1.81 Å, 2 Gd at 2.41–2.47 Å
O ×8 at 0.3523 0.8197 0.1963; neighbours 1 W at 1.82 Å, 2 Gd at 2.36–2.47 Å
O ×4 at 0.5000 0.8008 0.5294; neighbours 1 W at 1.79 Å, 2 Gd at 2.32 Å
O ×4 at 0.5000 0.7695 0.9973; neighbours 2 W at 1.95 Å
O ×8 at 0.2668 0.6557 0.9986; neighbours 1 W at 1.89 Å, 3 Gd at 2.35–2.63 Å
O ×8 at 0.4135 0.6067 0.8132; neighbours 2 W at 1.89–2.02 Å, 2 Gd at 2.85–3.15 Å
O ×8 at 0.5873 0.6095 0.1928; neighbours 2 W at 1.90–2.06 Å, 2 Gd at 2.69–3.13 Å
O ×8 at 0.7117 0.5786 0.4996; neighbours 3 Gd at 2.08–2.22 Å
O ×4 at 0.5000 0.5625 0.4966; neighbours 2 W at 1.82–2.05 Å, 2 Gd at 2.92 Å
O ×8 at 0.1191 0.5309 0.9949; neighbours 1 W at 1.85 Å, 3 Gd at 2.45–2.81 Å
O ×4 at 0.5000 0.0007 0.2647; neighbours 2 W at 1.78–1.96 Å
Volume 160.4 Å³ per formula unit, formation energy −2.896 eV/atom

---

### Li2CoV3O8
Space group P2_13 (No. 198), 56 atoms in the conventional cell
Cell: a = 8.242 Å
Li ×4 at 0.1320 0.8680 0.3680; neighbours 6 O at 2.04–2.16 Å
Li ×4 at 0.2474 0.7474 0.7526; neighbours 4 O at 1.92–1.96 Å
V ×12 at 0.1264 0.6119 0.1261; neighbours 6 O at 1.79–1.99 Å, 2 V at 2.86 Å
Co ×4 at 0.9956 0.5044 0.4956; neighbours 4 O at 1.95–1.98 Å
O ×12 at 0.1099 0.1276 0.3953; neighbours 2 V at 1.79–1.96 Å, 2 Li at 1.96–2.16 Å
O ×4 at 0.1131 0.6131 0.8869; neighbours 1 Li at 1.92 Å, 3 V at 1.97 Å
O ×12 at 0.1211 0.1423 0.8524; neighbours 2 V at 1.92–1.99 Å, 1 Co at 1.95 Å, 1 Li at 2.04 Å
O ×4 at 0.1342 0.3658 0.6342; neighbours 1 Co at 1.98 Å, 3 V at 1.98 Å
Volume 140.0 Å³ per formula unit, formation energy −2.323 eV/atom
Same arrangement of atoms: Li2MnV3O8, Li2CoGe3O8, Li2NiMn3O8

---

### NaMg6TiO8
Space group P4/mmm (No. 123), 16 atoms in the conventional cell
Cell: a = 4.257 Å, c = 8.456 Å
Na ×1 at 0.0000 0.0000 0.5000; neighbours 6 O at 2.13–2.29 Å
Mg ×1 at 0.5000 0.5000 0.0000; neighbours 6 O at 2.09–2.13 Å
Mg ×1 at 0.5000 0.5000 0.5000; neighbours 6 O at 2.13 Å
Mg ×4 at 0.0000 0.5000 0.2625; neighbours 6 O at 2.01–2.22 Å
Ti ×1 at 0.0000 0.0000 0.0000; neighbours 6 O at 1.94–2.13 Å
O ×2 at 0.0000 0.0000 0.2290; neighbours 1 Ti at 1.94 Å, 4 Mg at 2.15 Å, 1 Na at 2.29 Å
O ×2 at 0.5000 0.5000 0.2470; neighbours 6 Mg at 2.09–2.14 Å
O ×2 at 0.0000 0.5000 0.0000; neighbours 4 Mg at 2.13–2.22 Å, 2 Ti at 2.13 Å
O ×2 at 0.0000 0.5000 0.5000; neighbours 4 Mg at 2.01–2.13 Å, 2 Na at 2.13 Å
Volume 153.2 Å³ per formula unit, formation energy −2.939 eV/atom
Same arrangement of atoms: Mg6CuVO8, Mg6TiNbO8, Mg6CrVO8, CaMg6BiO8

---

### K2Zn6O7
Space group P4_2/mnm (No. 136), 30 atoms in the conventional cell
Cell: a = 10.799 Å, c = 3.321 Å
K ×4 at 0.3586 0.3586 0.5000; neighbours 8 O at 2.72–3.02 Å
Zn ×8 at 0.5878 0.1522 0.5000; neighbours 4 O at 1.94–2.02 Å
Zn ×4 at 0.8781 0.8781 0.5000; neighbours 3 O at 1.86–1.98 Å
O ×8 at 0.9966 0.3118 0.5000; neighbours 3 Zn at 1.94–1.97 Å, 2 K at 2.89 Å
O ×4 at 0.6932 0.3068 0.5000; neighbours 4 Zn at 1.98–2.02 Å, 2 K at 3.02 Å
~~~
-- end --

Attitude matters!